Sociology of Health; Social Policy and Development; Research Methodology; Research Techniques and Statistics; Sociology of Education
Department of Sociology, AMU, Aligarh Pin 202002 (U.P.) India
Time Table 2021 (Excluding PhD Coursework and contact classes)Time Table M.A. 2021-22Time Table Ph.D. Consultation
Prof. Mohammad Akram is Professor of Sociology in Department of Sociology, AMU, Aligarh (India). He has authored three books (Sociology of Health 2014; Sociology of Sanitation 2015; Tribal Health 2008) and edited two books (Maternal Health in India: Contemporary Issues and Challenges 2014; Health Dynamics and Marginalized Communities 2007) and co-edited one book (Development, Health and Globalisation 2015). Prof. Akram is interested in exploring social determinants of health, maternal health, public health, employment and education focussing on equity and inclusive development. His research is helpful in developing parameters for human, social and sustainable development of marginalized groups including tribes, scheduled castes, minorities, women and migrant workers. Prof. Akram is a member of an Expert Committee on Implementation Research on Tuberculosis (TB) under the India Tuberculosis Research Consortium- (ITRC) Phase II of the Indian Council of Medical Research (ICMR). Prof. Akram has launched his course on Sociology of Health at the SWAYAM/ NPTEL platform under the MOOC programme of Ministry of Education, Government of India and the course became available for registration since July 2024.
Prof. Akram has presented his research papers and chaired seminar sessions during international conferences held at Gothenburg (Sweden), Toronto (Canada) and Belfast (United Kingdom). He has more than three dozen published research papers in national and international journals. He is teaching PG and UG students for more than twenty years and has supervised several Ph.D. and M.Phil. students. He remained Convener of Research Committee 12 (Population, Health and Society) of Indian Sociological Society for four years and is a member of several academic and professional organizations. Dr. Akram has keen interest in Sociology of Health and has been working on health issues of the marginalized groups. His other areas of interest are research methodology, sociology of education, social policy, planning and development. He is an elected Member of Managing Committee of Indian Sociological Society ( He is Deputy Coordinator of DRS-II (granted by UGC) in Sociology. His ORCID ID is:
- Publication
ORCID ID: Research Papers published in Scopus and Web of Science (emerging resources)indexed journals:1. Alarming Rise of Caesarean Section Deliveries (Scopus indexed journal-Economic & Political Weekly)
2. Occupational Disease and Public Health Concerns of Migrant Construction Workers: A Social Epidemiological Study in Western Uttar Pradesh (Scopus indexed journal- Social Change)
3. Background Characteristics of the Individuals Attaining Higher Education in India: A Sociological Study of Srinagar City (Web of Science -'emerging resources' indexed journal-JECS)
4. Education and unemployment in Jammu and Kashmir: a study on embedding employability into the educational curriculum (Scopus indexed journal-The Eastern Anthropologist)5. Sustainable development, health and STDs: A study of tribal society of Rajasthan (Scopus indexed journal- Social Change)
6. Book Review: (Published in Sociological Bulletin- Sage Publications): Ziya Us Salam: Of Saffron Flags and Skullcaps
7. Development of Sociology of Health: a review of the contexts and phases, themes and future in India (SALUTE E SOCIETÀ (2012/ 89-115)(For other research papers, please see ORCID link, Google Scholar link and CV)Self authored Books
1. Sociology of Health, 2014, Rawat Publications, Jaipur/New Delhi
2. Sociology of Sanitation, 2015, Kalpaz Publications, New Delhi
3. Tribal health, 2008, Rawat Publications,
Jaipur/New DelhiSelf-Edited Books
4. Maternal Health in India: Contemporary Issues and Challenges,(Edited) 2014, Rawat publications5. Health Dynamics and marginalized Communities, (Edited) 2007, Rawat Publications
Co-edited Book??6. Development, Health and Globalization (Co-editor), 2015, Academic Publications, New Delhi
Short write-ups on current topics
??1.Self-employment Scenario in Kashmir before and during COVID-19 Lockdown
2. Preparedness of Uttar Pradesh to Tackle Covid-19 Outbreak During Lockdown 4.0
3.Cancer Care during COVID 19 Pandemic: Untold Challenges
4. Covid-19, Return Migration and Poor Healthcare Facilities: Challenges before Bihar
5. Out-Of-Pocket Healthcare Expenditure, Covid-19 and Impoverishment in India
6. Situating the deaths of serving professors of AMU during Covid-19 pandemic in larger contexts and raising the questions that we need to raise
For other papers, please see CV
ORCID ID: ttps://
Google Scholar:
/*
## Vibrations, calculated (gas phase, harmonic)

### CO[C@H]1CS[C@]2(C)CCCC[C@]12NC(=O)c1cnns1, C13H19N3O2S2

Harmonic vibrations (cm^-1): 15, 29, 59, 66, 75, 106, 112, 142, 162, 188, 201, 212, 236, 258, 275, 293, 323, 330, 344, 346, 385, 389, 420, 432, 452, 476, 502, 522, 530, 567, 581, 633, 637, 679, 730, 754, 758, 776, 832, 849, 860, 881, 899, 902, 919, 928, 949, 982, 1020, 1037, 1044, 1049, 1080, 1110, 1120, 1126, 1134, 1146, 1158, 1187, 1190, 1194, 1204, 1222, 1246, 1255, 1264, 1282, 1298, 1303, 1315, 1324, 1345, 1371, 1387, 1394, 1398, 1415, 1423, 1480, 1482, 1485, 1487, 1493, 1496, 1503, 1504, 1505, 1515, 1517, 1558, 1732, 3003, 3005, 3010, 3028, 3042, 3052, 3055, 3065, 3068, 3073, 3084, 3092, 3098, 3112, 3126, 3143, 3162, 3258, 3626
Zero-point energy: 837 kJ/mol
Entropy at 298.15 K (vibrations below 60 cm^-1 counted as 60): 593.2 J/(mol K)
Rotational constants (GHz): 0.512, 0.201, 0.178

### CO[C@H]1CS[C@@]2(C)CCCC[C@]12NC(=O)c1cnns1, C13H19N3O2S2

Harmonic vibrations (cm^-1): 20, 28, 57, 80, 87, 114, 128, 166, 173, 183, 202, 214, 236, 256, 286, 290, 307, 331, 348, 372, 384, 395, 432, 449, 483, 486, 509, 540, 549, 612, 621, 636, 653, 704, 739, 755, 769, 782, 814, 844, 853, 876, 889, 898, 908, 914, 946, 995, 1001, 1012, 1025, 1035, 1086, 1098, 1108, 1130, 1139, 1152, 1164, 1176, 1186, 1196, 1216, 1226, 1247, 1256, 1266, 1268, 1298, 1309, 1318, 1331, 1340, 1368, 1375, 1378, 1391, 1398, 1419, 1481, 1482, 1487, 1490, 1493, 1494, 1506, 1509, 1513, 1519, 1529, 1558, 1729, 3015, 3018, 3042, 3045, 3046, 3054, 3067, 3082, 3083, 3091, 3099, 3109, 3128, 3138, 3140, 3144, 3164, 3220, 3543
Zero-point energy: 839 kJ/mol
Entropy at 298.15 K (vibrations below 60 cm^-1 counted as 60): 584.2 J/(mol K)
Rotational constants (GHz): 0.462, 0.205, 0.203

### CO[C@H]1CS[C@@]2(C)CCCC[C@@]12NC(=O)c1cnns1, C13H19N3O2S2

Harmonic vibrations (cm^-1): 15, 27, 53, 61, 88, 110, 124, 154, 166, 179, 197, 214, 234, 257, 270, 285, 293, 315, 331, 345, 381, 432, 433, 452, 457, 479, 493, 519, 525, 559, 603, 630, 641, 674, 743, 752, 769, 775, 818, 846, 866, 872, 884, 896, 916, 921, 964, 1002, 1012, 1025, 1044, 1062, 1085, 1110, 1118, 1137, 1141, 1151, 1156, 1179, 1187, 1192, 1202, 1227, 1247, 1254, 1264, 1278, 1309, 1314, 1318, 1330, 1360, 1371, 1384, 1393, 1397, 1413, 1431, 1481, 1483, 1485, 1491, 1496, 1501, 1504, 1504, 1508, 1514, 1517, 1568, 1730, 2996, 3008, 3008, 3038, 3044, 3066, 3067, 3069, 3073, 3082, 3093, 3098, 3111, 3120, 3130, 3144, 3149, 3225, 3636
Zero-point energy: 838 kJ/mol
Entropy at 298.15 K (vibrations below 60 cm^-1 counted as 60): 592.1 J/(mol K)
Rotational constants (GHz): 0.503, 0.192, 0.171
*/
Research Papers
Unrelated to the page above, a data listing:
/*
**Geometry, computed (isolated molecules, Å, at the energy minimum)**

O=C(O)C[C@@H]1C(=O)NC(=O)[C@@H]1B(O)O, C6H8BNO6:

22
O=C(O)C[C@@H]1C(=O)NC(=O)[C@@H]1B(O)O
H 1.3847 1.1698 -1.9685
O -0.1829 -0.5640 -3.1281
C 0.4918 0.8992 -1.4036
O 3.0590 0.0969 -0.1856
H -0.4759 1.3307 1.8078
H 1.0960 2.0111 0.2950
C 0.0889 -0.4844 -1.8183
C -0.2789 0.5242 1.0921
O -2.4426 -0.8490 1.2955
H -0.3037 1.5843 -1.6872
O -0.1259 -1.2554 2.7552
C 0.7972 0.9833 0.0862
H 2.3223 -1.3673 1.8627
N 1.7017 -0.6573 1.5089
O -2.2882 0.7079 -0.4562
H -0.4263 -1.4819 -3.3037
C 2.0110 0.1172 0.4068
H -1.9226 -1.2267 2.0199
C 0.3871 -0.5650 1.9001
B -1.7283 0.0696 0.6117
H -3.1806 0.3902 -0.6151
O 0.0162 -1.4336 -1.0757

Rotational constants (GHz): 0.835, 0.784, 0.502

O=C(O)C[C@@H]1C(=O)NC(=O)[C@H]1B(O)O, C6H8BNO6:

22
O=C(O)C[C@@H]1C(=O)NC(=O)[C@H]1B(O)O
H 2.7775 1.4674 1.6317
B 0.3595 0.6175 -2.0345
O 1.8036 -0.8639 2.3744
C 0.3467 -0.4551 0.4545
C 0.2745 0.8007 -0.4324
H -3.7227 -2.0737 0.3899
H 0.6736 -1.3250 -0.1195
N 2.0015 1.0619 1.1335
H -0.6563 1.3506 -0.2508
C 1.3840 1.6920 0.0714
H -0.6492 -1.0539 -2.0658
C -1.9632 -1.4573 0.3436
H 1.2865 2.2966 -2.2605
O -1.8197 -1.7834 -0.8108
O 1.7162 2.7696 -0.3685
O -0.1571 -0.4645 -2.6508
H -0.6716 -1.5465 1.9989
C 1.4562 -0.1645 1.4584
H -1.3555 0.0375 1.7137
O -3.1095 -1.6500 1.0046
C -0.9161 -0.8274 1.2139
O 0.9411 1.5714 -2.7948

Rotational constants (GHz): 0.854, 0.576, 0.388

O=C(O)C[C@@H]1C(=O)NC(=O)[C@@H]1CCl, C7H8ClNO4:

21
O=C(O)C[C@@H]1C(=O)NC(=O)[C@@H]1CCl
H -2.1012 0.0397 0.5604
H -0.0998 1.7465 0.9641
C -0.4919 -0.7499 1.6867
Cl -1.7997 2.6259 -0.4063
O 0.6766 -0.4572 1.7481
H 0.5354 2.8546 -0.2558
H 0.0229 1.2347 -2.0293
C -0.5153 -0.4724 -0.8304
H -0.6010 -1.1296 3.5088
H 2.6918 -1.2853 -1.0488
N 1.8000 -0.8179 -1.0806
C 1.6826 0.5534 -0.9531
C -0.1453 2.0281 -0.0814
H -1.1847 -0.6549 -1.6701
O -1.2040 -1.1384 2.7542
C 0.1953 0.8838 -1.0090
O 0.4914 -2.6957 -0.8620
C 0.6100 -1.4989 -0.9258
C -1.3265 -0.7180 0.4388
H -1.8330 -1.6794 0.3585
O 2.5964 1.3309 -0.8671

Rotational constants (GHz): 0.793, 0.657, 0.472


Relaxed molecules: calculated positions (Å); atoms in the order of the SMILES, hydrogens last

CC(=O)[C@H]1O[C@H]1C=O

Double bonds: C2=O3, C7=O8

14
CC(=O)[C@H]1O[C@H]1C=O
C -1.858 0.414 1.033
C -0.708 -0.451 0.606
O -0.830 -1.607 0.276
C 0.637 0.229 0.604
O 1.786 -0.589 0.558
C 1.505 0.189 -0.597
C 1.091 -0.569 -1.817
O 1.147 -0.064 -2.912
H -2.795 -0.108 0.865
H -1.758 0.657 2.092
H -1.848 1.356 0.483
H 0.724 1.107 1.236
H 2.160 1.033 -0.780
H 0.745 -1.597 -1.648

O=C(/C=C\O)Cc1ccc(Cl)cc1

Double bonds: O1=C2, C3=C4
Aromatic bonds: C7:C8, C7:C13, C8:C9, C9:C10, C10:C12, C12:C13

22
O=C(/C=C\O)Cc1ccc(Cl)cc1
O 0.710 -0.869 -2.500
C -0.232 -0.600 -1.744
C -1.078 0.552 -1.962
C -0.855 1.370 -3.019
O 0.111 1.201 -3.905
C -0.493 -1.465 -0.531
C -0.005 -0.763 0.713
C 1.353 -0.480 0.863
C 1.823 0.182 1.987
C 0.922 0.568 2.972
Cl 1.499 1.398 4.377
C -0.432 0.299 2.847
C -0.888 -0.365 1.713
H -1.886 0.771 -1.282
H -1.469 2.239 -3.214
H 0.594 0.385 -3.621
H 0.033 -2.406 -0.678
H -1.562 -1.663 -0.447
H 2.049 -0.778 0.088
H 2.874 0.402 2.105
H -1.117 0.604 3.624
H -1.944 -0.580 1.613

COP(=O)(OC)O/C=C/CC=O

Double bonds: P3=O4, C8=C9, C11=O12

23
COP(=O)(OC)O/C=C/CC=O
C 3.316 -0.039 -1.925
O 1.996 0.377 -1.542
P 1.025 -0.702 -0.960
O 1.555 -1.562 0.092
O 0.516 -1.431 -2.252
C -0.320 -2.588 -2.090
O -0.226 0.171 -0.535
C -0.405 0.531 0.789
C -1.311 1.441 1.115
C -1.550 1.835 2.534
C -2.982 1.674 2.977
*/
Pleas see the CV for published papers and other information
- Maternal Health in India: Contemporary Issues and Challenges (Edited Book) 2014, Rawat publications
- Sociology of Sanitation (Book) 2015, Kalpaz Publications, New Delhi
- Sociology of Health (Book) 2014, Rawat Publications
- Alarming Rise of Caesarean Section Deliveries Download PDFEconomic & Political Weekly (2019)54 (24), 55 (Co-author - N. Muzaffar)
- Occupational disease and public health concerns of migrant construction workers: a social epidemiological study in western Uttar Pradesh Download PDFSocial Change (2014) 44 (1), 97-117
- Background Characteristics of the Individuals Attaining Higher Education in India: A Sociological Study of Srinagar City Download PDFJournal of Education Culture and Society 11 (2), 252-266 (Co-author- R Y Bazaz)
- SOM 3004 Sociology of Health
- SOM 3004 SoH Understanding Disease (Unit 1)
- SOM 3004 Sociology of Health (Illness and Sickness) (Unit 1)
- SOM 3004 Sociology of Health (Emergence and Scope) (Unit 1.2)
- SOM 3004 Sociology of Health (Functional Perspective) (Unit 1.3)
- SOM 3004 Sociology of Health: Marxist (conflict) perspective- Part-I (Unit 1.3)
- SOM 3004 Sociology of Health (Part II of Contribution of Marxist perspective on understanding health, disease, medicine and healthcare) (Unit 1.3)
- SOM 3004 Sociology of Health: Medical Pluralism (Biomedicine, germ theory, preventive and curative medicines) (Unit 1.4)
- SOM 3004 Sociology of Health: Medical Pluralism, WHO & AYUSH: Ayurveda, Yoga, Unani, Siddha& Homeopathy (Unit 1.4)
- SOM 3004 Sociology of Health: Medicalisation & Demedicalisation: Ivan Illich, Irving Zola & Michel Foucault (Unit 1.5)
- SOM 3004 Sociology of Health Public health Definition Provisions & difference with community health/medicine (Unit 2.1a)
- SOM 3004: Public Health in India: Evolution, Structure, Achievements & Limitations (Unit 2.1b)
- SOM 3004: Sanitation: Definition, Policy, Programmes in India, Sociology of Health (Unit 2.1c)
- SOM 3004 Sociology of Health: Reproductive Health (Unit 2.2)
- SOM 3004 Sociology of Health: Health of Children (Unit 2.3)
- SOM 3004 Sociology of Health: Occupational Health (Unit 2.4)
- SOM 3004 Sociology of Health: Health policies in India (Part I) (Unit 3.1)
- SOM 3004 Sociology of Health: Health targets of Millennium Development Goals (Unit 3.2)
- SOM 3004 Sociology of Health: National Health Policy 2002 (Health Policies Part II) (Unit 3.1)
- SOM 3004 Sociology of Health: Sustainable Development Goals (SDGs)- Health related targets (Unit 3.2)
- SOM 3004 Sociology of Health: National Health Policy 2017 (Health Policies Part III) (Unit 3.1)
- SOM 3004 Sociology of Health: Privatisation of Healthcare (Unit 3.3)
- SOM 3004 Sociology of Health: Universal Health Coverage (Unit 3.4)